Give each line below that contains "CaYAl3O7".

# Crystal structures of CaYAl3O7 (calculated, ±7 meV/atom)

A) P2_1, 147.5 Å³ per formula unit, energy above the lowest 0 meV/atom; a = 5.030 Å, b = 7.647 Å, c = 7.671 Å, β = 90.7 °
   Ca: 8 O at 2.36–3.11 Å
   Y: 8 O at 2.28–2.71 Å
   Al: 4 O at 1.72–1.77 Å
   O: 1 to 2 Al at 1.72–1.77 Å, 0 to 2 Y at 2.28–2.71 Å, 0 to 2 Ca at 2.36–3.11 Å
B) Cmm2, 147.6 Å³ per formula unit, energy above the lowest 5 meV/atom; a = 10.829 Å, b = 10.843 Å, c = 5.030 Å
   Ca: 8 O at 2.40–2.89 Å
   Y: 8 O at 2.29–2.82 Å
   Al: 4 O at 1.72–1.76 Å
   O: 1 to 2 Al at 1.72–1.76 Å, 0 to 2 Ca at 2.40–2.89 Å, 0 to 2 Y at 2.29–2.82 Å

# Crystal structures of CaYCd2 (±3 kJ/mol)

1) Fm-3m, 104.8 Å³ per formula unit, energy above the lowest 4.4 kJ/mol
   Ca: 8 Cd at 3.24 Å, 6 Y at 3.74 Å
   Y: 8 Cd at 3.24 Å, 6 Ca at 3.74 Å
   Cd: 4 Y at 3.24 Å, 4 Ca at 3.24 Å
2) P4/mmm, 104.9 Å³ per formula unit, energy above the lowest 0.0 kJ/mol
   Ca: 8 Cd at 3.24 Å, 2 Ca at 3.72 Å, 4 Y at 3.76 Å
   Y: 8 Cd at 3.24 Å, 2 Y at 3.72 Å, 4 Ca at 3.76 Å
   Cd: 4 Ca at 3.24 Å, 4 Y at 3.24 Å

# Crystal structures of CaYPd2 (±7 meV/atom)

1) Fm-3m, 83.9 Å³ per formula unit, energy above the lowest 14 meV/atom
   Ca: 8 Pd at 3.01 Å, 6 Y at 3.47 Å
   Y: 8 Pd at 3.01 Å, 6 Ca at 3.47 Å
   Pd: 4 Y at 3.01 Å, 4 Ca at 3.01 Å, 6 Pd at 3.47 Å
2) Amm2, 89.3 Å³ per formula unit, energy above the lowest 0 meV/atom
   Ca: 7 Pd at 2.94–3.05 Å, 6 Y at 3.69–3.75 Å, 2 Ca at 3.80 Å
   Y: 7 Pd at 2.96–3.02 Å, 6 Ca at 3.69–3.75 Å, 4 Y at 3.80–4.40 Å
   Pd: 2 Pd at 2.81 Å, 3 Ca at 2.94–3.05 Å, 4 Y at 2.96 Å
   Pd: 2 Pd at 2.81 Å, 4 Ca at 2.98 Å, 3 Y at 2.99–3.02 Å

# Crystal structures of CaYb3 (±0.6 kcal/mol)

a) Cmmm, 163.9 Å³ per formula unit, relative energy 0.0 kcal/mol; a = 7.736 Å, b = 10.969 Å, c = 3.862 Å
   Ca (0.000, 0.000, 0.500): 2 Ca at 3.86 Å, 10 Yb at 3.87 Å
   Yb (0.250, 0.250, 0.000): 8 Yb at 3.86 Å, 4 Ca at 3.87 Å
   Yb (0.000, 0.500, 0.500): 10 Yb at 3.86 Å, 2 Ca at 3.87 Å
b) I4/mmm, 163.9 Å³ per formula unit, relative energy 0.2 kcal/mol; a = 5.481 Å, c = 10.913 Å
   Ca (0.000, 0.000, 0.000): 12 Yb at 3.87 Å
   Yb (0.500, 0.000, 0.750): 4 Ca at 3.87 Å, 8 Yb at 3.87 Å
   Yb (0.500, 0.500, 0.000): 8 Yb at 3.87 Å, 4 Ca at 3.88 Å
c) P6_3/mmc, 163.8 Å³ per formula unit, relative energy 0.0 kcal/mol; a = 7.749 Å, c = 6.300 Å
   Ca (0.667, 0.333, 0.250): 12 Yb at 3.87 Å
   Yb (0.332, 0.166, 0.750): 8 Yb at 3.86–3.89 Å, 4 Ca at 3.87 Å
d) Pm-3m, 164.0 Å³ per formula unit, relative energy 0.2 kcal/mol; a = 5.474 Å
   Ca (0.500, 0.500, 0.500): 12 Yb at 3.87 Å
   Yb (0.500, 0.000, 0.000): 4 Ca at 3.87 Å, 8 Yb at 3.87 Å

# Crystal structures of CaZn2 (±0.5 kcal/mol)

a) Imma, 63.7 Å³ per formula unit, relative energy 0.0 kcal/mol
   Ca: 12 Zn at 3.13–3.34 Å, 4 Ca at 3.75–3.81 Å
   Zn: 4 Zn at 2.63–2.80 Å, 6 Ca at 3.13–3.34 Å

b) P6_3/mmc, 60.3 Å³ per formula unit, relative energy 1.1 kcal/mol
   Ca: 12 Zn at 3.19–3.27 Å, 4 Ca at 3.40 Å
   Zn: 6 Zn at 2.75 Å, 6 Ca at 3.27 Å
   Zn: 6 Zn at 2.75–2.80 Å, 6 Ca at 3.19–3.27 Å

# Crystal structures of CaZn3 (±0.6 kcal/mol)

A) P1, 80.1 Å³ per formula unit, energy above the lowest 0.0 kcal/mol; a = 7.243 Å, b = 8.988 Å, c = 10.659 Å, α = 69.0 °, β = 81.9 °, γ = 89.8 °
   Ca: 11 to 14 Zn at 2.90–3.72 Å, 2 to 6 Ca at 3.67–4.40 Å
   Zn: 4 to 7 Zn at 2.46–3.05 Å, 3 to 6 Ca at 2.90–3.72 Å

B) Fm-3m, 74.1 Å³ per formula unit, energy above the lowest 5.1 kcal/mol; a = 6.669 Å
   Ca: 14 Zn at 2.89–3.33 Å
   Zn: 4 to 8 Zn at 2.89 Å, 4 to 6 Ca at 2.89–3.33 Å

# Crystal structures of CaYAl3O7 (calculated, ±7 meV/atom)